[Exercise]
Copy the lines further on exactly.

[Given]
'''
Crystal structures of LuPt2Si2 (computed, ±3 kJ/mol)

a) C2/m, 83.7 Å³ per formula unit, energy above the lowest 0.0 kJ/mol
   Lu: 10 Si at 2.91–3.51 Å, 8 Pt at 3.00–3.31 Å, 4 Lu at 4.30 Å
   Si: 1 Si at 2.38 Å, 4 Pt at 2.42–2.46 Å, 5 Lu at 2.91–3.51 Å
   Pt: 4 Si at 2.42–2.46 Å, 3 Pt at 2.78–2.90 Å, 4 Lu at 3.00–3.31 Å

b) I4/mmm, 84.8 Å³ per formula unit, energy above the lowest 40.6 kJ/mol
   Lu: 10 Pt at 3.19–3.72 Å, 8 Si at 3.25 Å, 4 Lu at 4.10 Å
   Si: 4 Pt at 2.38 Å, 4 Lu at 3.25 Å
   Pt: 4 Si at 2.38 Å, 1 Pt at 2.63 Å, 5 Lu at 3.19–3.72 Å

---

Crystal structures of LuRhO3

1) Pnma, 54.5 Å³ per formula unit, relative energy 0.0 kJ/mol
   Lu: 8 O at 2.17–2.64 Å
   Rh: 6 O at 2.03 Å
   O: 2 Rh at 2.03 Å, 2 Lu at 2.17–2.21 Å
   O: 2 Rh at 2.04 Å, 3 Lu at 2.21–2.64 Å
2) R3, 59.4 Å³ per formula unit, relative energy 169.3 kJ/mol
   Lu: 6 O at 2.26 Å
   Rh: 6 O at 2.03 Å
   O: 2 Rh at 2.03 Å, 2 Lu at 2.26 Å

---

Crystal structures of LuRu3 (±0.6 kcal/mol)

A) Pm-3m, 62.4 Å³ per formula unit, energy above the lowest 0.0 kcal/mol
   Lu: 12 Ru at 2.80 Å, 6 Lu at 3.97 Å
   Ru: 8 Ru at 2.80 Å, 4 Lu at 2.80 Å

B) I4/mmm, 62.4 Å³ per formula unit, energy above the lowest 0.6 kcal/mol
   Lu: 14 Ru at 2.79–4.01 Å, 4 Lu at 3.95 Å
   Ru: 8 Ru at 2.79–2.81 Å, 4 Lu at 2.81 Å
   Ru: 6 Lu at 2.79–4.01 Å, 8 Ru at 2.81 Å

---

Crystal structures of LuS2 (±1.9 kJ/mol)

a) P4/nmm, 55.1 Å³ per formula unit, relative energy 13.7 kJ/mol
   Lu: 9 S at 2.76–2.83 Å
   S: 5 Lu at 2.76 Å
   S: 4 Lu at 2.83 Å
b) Amm2, 60.8 Å³ per formula unit, relative energy 0.0 kJ/mol
   Lu: 8 S at 2.62–3.01 Å
   Lu: 8 S at 2.62–2.86 Å
   S: 1 S at 2.11 Å, 4 Lu at 2.86–3.01 Å
   S: 4 Lu at 2.62–2.67 Å
   S: 4 Lu at 2.62–2.67 Å

---

Crystal structures of LuSBr

a) Pmmn, 82.9 Å³ per formula unit, energy above the lowest 0.0 kJ/mol
   Lu: 4 S at 2.66–2.68 Å, 2 Br at 2.74 Å
   S: 4 Lu at 2.66–2.68 Å
   Br: 2 Lu at 2.74 Å
b) Pmmn, 82.7 Å³ per formula unit, energy above the lowest 0.0 kJ/mol
   Lu: 4 S at 2.66–2.68 Å, 2 Br at 2.74 Å
   S: 4 Lu at 2.66–2.68 Å
   Br: 2 Lu at 2.74 Å

---

Crystal structures of LuScO3 (±7 meV/atom)

1) Pnma, 59.0 Å³ per formula unit, relative energy 0 meV/atom; a = 5.641 Å, b = 7.852 Å, c = 5.330 Å
   Lu (0.935, 0.250, 0.022): 8 O at 2.17–2.86 Å
   Sc (0.500, 0.000, 0.000): 6 O at 2.06–2.13 Å
   O (0.436, 0.750, 0.138): 2 Sc at 2.13 Å, 2 Lu at 2.17–2.26 Å
   O (0.192, 0.428, 0.189): 2 Sc at 2.06–2.08 Å, 3 Lu at 2.20–2.86 Å

2) P6_3cm, 64.2 Å³ per formula unit, relative energy 12 meV/atom; a = 6.074 Å, c = 12.047 Å
   Lu (0.667, 0.333, 0.733): 7 O at 2.25–2.56 Å
   Lu (0.000, 0.000, 0.771): 7 O at 2.24–2.40 Å
   Sc (0.666, 0.666, 0.999): 5 O at 2.03–2.05 Å
   O (0.694, 0.694, 0.168): 1 Sc at 2.04 Å, 3 Lu at 2.24–2.25 Å
   O (0.638, 0.638, 0.831): 1 Sc at 2.03 Å, 3 Lu at 2.28–2.31 Å
   O (0.667, 0.333, 0.521): 3 Sc at 2.04 Å, 1 Lu at 2.56 Å
   O (0.000, 0.000, 0.971): 3 Sc at 2.05 Å, 1 Lu at 2.40 Å

-----

# Crystal structures (computed, machine-learned potential, ±0.7 kcal/mol per atom)

### TlAsO6
Space group Pbca (No. 61), 64 atoms in the conventional cell
Cell: a = 8.948 Å, b = 10.163 Å, c = 10.334 Å
Tl ×8 at 0.6178 0.2892 0.3959; neighbours 6 O at 2.11–2.62 Å
As ×8 at 0.9282 0.1179 0.3249; neighbours 4 O at 1.68 Å
O ×8 at 0.5080 0.4625 0.3337; neighbours 1 As at 1.68 Å, 1 Tl at 2.12 Å
O ×8 at 0.7541 0.1200 0.3876; neighbours 1 As at 1.69 Å, 1 Tl at 2.11 Å
O ×8 at 0.5464 0.2192 0.0956; neighbours 1 As at 1.69 Å, 1 Tl at 2.16 Å
'''

[Solution]
Crystal structures of LuPt2Si2 (computed, ±3 kJ/mol)

a) C2/m, 83.7 Å³ per formula unit, energy above the lowest 0.0 kJ/mol
   Lu: 10 Si at 2.91–3.51 Å, 8 Pt at 3.00–3.31 Å, 4 Lu at 4.30 Å
   Si: 1 Si at 2.38 Å, 4 Pt at 2.42–2.46 Å, 5 Lu at 2.91–3.51 Å
   Pt: 4 Si at 2.42–2.46 Å, 3 Pt at 2.78–2.90 Å, 4 Lu at 3.00–3.31 Å

b) I4/mmm, 84.8 Å³ per formula unit, energy above the lowest 40.6 kJ/mol
   Lu: 10 Pt at 3.19–3.72 Å, 8 Si at 3.25 Å, 4 Lu at 4.10 Å
   Si: 4 Pt at 2.38 Å, 4 Lu at 3.25 Å
   Pt: 4 Si at 2.38 Å, 1 Pt at 2.63 Å, 5 Lu at 3.19–3.72 Å

---

Crystal structures of LuRhO3

1) Pnma, 54.5 Å³ per formula unit, relative energy 0.0 kJ/mol
   Lu: 8 O at 2.17–2.64 Å
   Rh: 6 O at 2.03 Å
   O: 2 Rh at 2.03 Å, 2 Lu at 2.17–2.21 Å
   O: 2 Rh at 2.04 Å, 3 Lu at 2.21–2.64 Å
2) R3, 59.4 Å³ per formula unit, relative energy 169.3 kJ/mol
   Lu: 6 O at 2.26 Å
   Rh: 6 O at 2.03 Å
   O: 2 Rh at 2.03 Å, 2 Lu at 2.26 Å

---

Crystal structures of LuRu3 (±0.6 kcal/mol)

A) Pm-3m, 62.4 Å³ per formula unit, energy above the lowest 0.0 kcal/mol
   Lu: 12 Ru at 2.80 Å, 6 Lu at 3.97 Å
   Ru: 8 Ru at 2.80 Å, 4 Lu at 2.80 Å

B) I4/mmm, 62.4 Å³ per formula unit, energy above the lowest 0.6 kcal/mol
   Lu: 14 Ru at 2.79–4.01 Å, 4 Lu at 3.95 Å
   Ru: 8 Ru at 2.79–2.81 Å, 4 Lu at 2.81 Å
   Ru: 6 Lu at 2.79–4.01 Å, 8 Ru at 2.81 Å

---

Crystal structures of LuS2 (±1.9 kJ/mol)

a) P4/nmm, 55.1 Å³ per formula unit, relative energy 13.7 kJ/mol
   Lu: 9 S at 2.76–2.83 Å
   S: 5 Lu at 2.76 Å
   S: 4 Lu at 2.83 Å
b) Amm2, 60.8 Å³ per formula unit, relative energy 0.0 kJ/mol
   Lu: 8 S at 2.62–3.01 Å
   Lu: 8 S at 2.62–2.86 Å
   S: 1 S at 2.11 Å, 4 Lu at 2.86–3.01 Å
   S: 4 Lu at 2.62–2.67 Å
   S: 4 Lu at 2.62–2.67 Å

---

Crystal structures of LuSBr

a) Pmmn, 82.9 Å³ per formula unit, energy above the lowest 0.0 kJ/mol
   Lu: 4 S at 2.66–2.68 Å, 2 Br at 2.74 Å
   S: 4 Lu at 2.66–2.68 Å
   Br: 2 Lu at 2.74 Å
b) Pmmn, 82.7 Å³ per formula unit, energy above the lowest 0.0 kJ/mol
   Lu: 4 S at 2.66–2.68 Å, 2 Br at 2.74 Å
   S: 4 Lu at 2.66–2.68 Å
   Br: 2 Lu at 2.74 Å

---

Crystal structures of LuScO3 (±7 meV/atom)

1) Pnma, 59.0 Å³ per formula unit, relative energy 0 meV/atom; a = 5.641 Å, b = 7.852 Å, c = 5.330 Å
   Lu (0.935, 0.250, 0.022): 8 O at 2.17–2.86 Å
   Sc (0.500, 0.000, 0.000): 6 O at 2.06–2.13 Å
   O (0.436, 0.750, 0.138): 2 Sc at 2.13 Å, 2 Lu at 2.17–2.26 Å
   O (0.192, 0.428, 0.189): 2 Sc at 2.06–2.08 Å, 3 Lu at 2.20–2.86 Å

2) P6_3cm, 64.2 Å³ per formula unit, relative energy 12 meV/atom; a = 6.074 Å, c = 12.047 Å
   Lu (0.667, 0.333, 0.733): 7 O at 2.25–2.56 Å
   Lu (0.000, 0.000, 0.771): 7 O at 2.24–2.40 Å
   Sc (0.666, 0.666, 0.999): 5 O at 2.03–2.05 Å
   O (0.694, 0.694, 0.168): 1 Sc at 2.04 Å, 3 Lu at 2.24–2.25 Å
   O (0.638, 0.638, 0.831): 1 Sc at 2.03 Å, 3 Lu at 2.28–2.31 Å
   O (0.667, 0.333, 0.521): 3 Sc at 2.04 Å, 1 Lu at 2.56 Å
   O (0.000, 0.000, 0.971): 3 Sc at 2.05 Å, 1 Lu at 2.40 Å

-----

# Crystal structures (computed, machine-learned potential, ±0.7 kcal/mol per atom)

### TlAsO6
Space group Pbca (No. 61), 64 atoms in the conventional cell
Cell: a = 8.948 Å, b = 10.163 Å, c = 10.334 Å
Tl ×8 at 0.6178 0.2892 0.3959; neighbours 6 O at 2.11–2.62 Å
As ×8 at 0.9282 0.1179 0.3249; neighbours 4 O at 1.68 Å
O ×8 at 0.5080 0.4625 0.3337; neighbours 1 As at 1.68 Å, 1 Tl at 2.12 Å
O ×8 at 0.7541 0.1200 0.3876; neighbours 1 As at 1.69 Å, 1 Tl at 2.11 Å
O ×8 at 0.5464 0.2192 0.0956; neighbours 1 As at 1.69 Å, 1 Tl at 2.16 Å